Wednesday, June 29, 2011

No Rain--Let's go!

This past week we had a few sunny days before the rain started again, so we headed for the great outdoors.

I really wish they made Thomas Hiking backpacks. Oh, well it is short hike.

Every hiking picture ever taken of Mommy looks like this one.

The bigger the rock, the bigger the splash!

Sunday, June 26, 2011

kinderGARDEN-Daddy's Little Helper

Our driveway is in need of some upgrades, basically we need to make it look a little less like a great spot to park. People stop and talk on their cell phones in our driveway all the time, the police pull people over, people turn around; you get the idea. The thing that gets me is that I could be out front weeding, or one of us could be patiently waiting to get into our own driveway and people don't really seem to notice or get the awkwardness of it all.

This past week, Little Man and Daddy set out to fix the problem. We are making flower beds on the side of the driveway (to make the driveway visually smaller).

Daddy missed the fact that the hosta he bought is a shade-loving plant, so we'll see how long this one makes it. (Hey! - I just dig the holes around here!-Daddy)

Mommy this thing is heavy snap the picture already!

Need to water everything, thank goodness for rain barrels.

Monday, June 20, 2011

-- numbers from a calculation --
+++
# Crystal structure (calculated, machine-learned potential, ±1.2 kcal/mol per atom)

### SmAu
Space group Pnma (No. 62), 8 atoms in the conventional cell
Cell: a = 7.221 Å, b = 4.674 Å, c = 5.785 Å
Sm ×4 at 0.1823 0.2500 0.8546
Au ×4 at 0.0405 0.2500 0.3497
Volume 48.8 Å³ per formula unit, formation energy -37 kcal/mol


# Crystal structures (calculated, machine-learned potential, ±0.03 eV per atom)

Na2TiF5
Space group P2_1/c (No. 14), 32 atoms in the conventional cell
Cell: a = 7.453 Å, b = 5.278 Å, c = 11.119 Å, β = 108.28 °
Na ×4 at 0.6551 0.4407 0.8158; neighbours 7 F at 2.23–2.56 Å
Na ×4 at 0.8448 0.0023 0.6423; neighbours 7 F at 2.21–2.80 Å
Ti ×2 at 0.5000 0.0000 0.0000; neighbours 6 F at 1.91–2.03 Å
Ti ×2 at 0.0000 0.0000 0.0000; neighbours 6 F at 1.89–2.03 Å
F ×4 at 0.5224 0.2619 0.1299; neighbours 1 Ti at 1.97 Å, 3 Na at 2.25–2.67 Å
F ×4 at 0.3797 0.2152 0.8598; neighbours 1 Ti at 1.91 Å, 3 Na at 2.25–2.55 Å
F ×4 at 0.7476 0.1508 0.9952; neighbours 2 Ti at 2.03 Å, 2 Na at 2.41–2.44 Å
F ×4 at 0.9486 0.3264 0.3330; neighbours 1 Ti at 2.00 Å, 3 Na at 2.21–2.56 Å
F ×4 at 0.1089 0.1966 0.5800; neighbours 1 Ti at 1.89 Å, 3 Na at 2.23–2.80 Å
Volume 103.8 Å³ per formula unit, formation energy -26.74 eV per formula unit

NaTi3F10
Space group Cc (No. 9), 56 atoms in the conventional cell
Cell: a = 7.597 Å, b = 15.791 Å, c = 7.583 Å, β = 119.52 °
Na ×4 at 0.1265 0.8748 0.0229; neighbours 8 F at 2.12–2.93 Å
Ti ×4 at 0.6308 0.8743 0.9988; neighbours 6 F at 1.91–2.02 Å
Ti ×4 at 0.1329 0.6254 0.9999; neighbours 6 F at 1.83–2.03 Å
Ti ×4 at 0.6317 0.6236 0.9990; neighbours 6 F at 1.83–2.02 Å
F ×4 at 0.1319 0.7410 0.9993; neighbours 1 Ti at 1.83 Å, 1 Na at 2.12 Å
F ×4 at 0.6311 0.5079 0.9939; neighbours 1 Ti at 1.83 Å, 1 Na at 2.12 Å
F ×4 at 0.3346 0.8746 0.4009; neighbours 2 Ti at 2.01 Å, 1 Na at 2.50 Å
F ×4 at 0.4282 0.3754 0.5939; neighbours 2 Ti at 1.99 Å, 1 Na at 2.83 Å
F ×4 at 0.4242 0.6280 0.7020; neighbours 2 Ti at 1.99–2.02 Å, 1 Na at 2.50 Å
F ×4 at 0.2149 0.6220 0.2982; neighbours 2 Ti at 1.92–2.03 Å, 1 Na at 2.73 Å
F ×4 at 0.6315 0.7480 0.9975; neighbours 2 Ti at 1.96–1.99 Å
F ×4 at 0.1314 0.5019 0.9996; neighbours 2 Ti at 1.95–2.02 Å
F ×4 at 0.0518 0.6220 0.7023; neighbours 2 Ti at 1.91–2.03 Å, 1 Na at 2.82 Å
F ×4 at 0.8420 0.6275 0.2917; neighbours 2 Ti at 1.97–2.00 Å, 1 Na at 2.93 Å
Volume 197.9 Å³ per formula unit, formation energy -49.33 eV per formula unit

Na2TiF6
Space group P321 (No. 150), 27 atoms in the conventional cell
Cell: a = 9.150 Å, c = 5.044 Å
Na ×3 at 0.6277 0.0000 0.0000; neighbours 6 F at 2.28–2.39 Å
Na ×3 at 0.2923 0.0000 0.5000; neighbours 6 F at 2.20–2.31 Å
Ti ×2 at 0.6667 0.3333 0.5022; neighbours 6 F at 1.86 Å
Ti ×1 at 0.0000 0.0000 0.0000; neighbours 6 F at 1.86 Å
F ×6 at 0.4737 0.2490 0.2921; neighbours 1 Ti at 1.86 Å, 2 Na at 2.29–2.31 Å
F ×6 at 0.1926 0.1083 0.7901; neighbours 1 Ti at 1.86 Å, 2 Na at 2.20–2.39 Å
F ×6 at 0.4498 0.5914 0.2873; neighbours 1 Ti at 1.86 Å, 2 Na at 2.28–2.31 Å
Volume 121.9 Å³ per formula unit, formation energy -30.52 eV per formula unit
Same arrangement of atoms: Sc2TeO6, Na2PdF6, In2TeO6, Lu2TeO6

# Crystal structures (±0.9 kcal/mol per atom)

### NaTiF4
Space group Pbcn (No. 60), 24 atoms in the conventional cell
Cell: a = 4.935 Å, b = 5.764 Å, c = 11.004 Å
Na ×4 at 0.5000 0.5000 0.5000
Ti ×4 at 0.5000 0.8329 0.2500
F ×8 at 0.3241 0.8124 0.0988
F ×8 at 0.7452 0.5764 0.1855
Volume 78.3 Å³ per formula unit, formation energy -478 kcal/mol

### Na3TiF6
+++
(end of the data)

kinderGARDEN- Strawberries

Due to a significant amount of rain this spring, our vegetables are not growing as fast as the impatient mom in the family would like. So, I packed up one excited little man and one reluctant bigger boy and took the family strawberry picking at a local farm. We picked almost 13 pounds of strawberries (we froze some for later) and spent the rest of the week enjoying fresh strawberries. We even had a few fun-shaped ones.

Sunday, June 12, 2011

[simulation data, not part of this text]
/*
## Ba3G2N4 (Pnna), G = Ti, V, Cr, Mn and Fe (computed, ±0.05 eV per atom)

Ba3Ti2N4: a 6.279 Å; b 10.530 Å; c 10.212 Å; G–N distance 1.95 Å; formation energy -9.70 eV per formula unit. Ba3V2N4: a 6.151 Å; b 10.254 Å; c 10.114 Å; G–N distance 1.88 Å; formation energy -8.18 eV per formula unit. Ba3Cr2N4: a 6.108 Å; b 10.124 Å; c 10.002 Å; G–N distance 1.86 Å; formation energy -6.31 eV per formula unit. Ba3Mn2N4: a 6.141 Å; b 10.207 Å; c 10.002 Å; G–N distance 1.85 Å; formation energy -5.67 eV per formula unit. Ba3Fe2N4: a 6.226 Å; b 10.093 Å; c 10.013 Å; G–N distance 1.93 Å; formation energy -4.34 eV per formula unit.
*/
The text goes on here.


When we first moved into our housem, I loved all the little critters that hung out in our yard: the bunnies, the groundhog, the deer on the other side of the that I have a garden, I am quickly contemplating taking up hunting as a new hobby.

Last year the deer terrorized my hostas in the front yard (which made me dislike them greatly), but they stayed out of the back yard. This year, Little Man and I walked out to the garden and found this:

My beautiful Kale!

Little Man and Daddy immediately jumped on the task of fixing the deer problem - putting up a temporary fence until construction could begin on a castle wall (complete with a moat and boiling oil to pour on intruders)!

Thursday, June 2, 2011

kinderGARDEN-Plants are in

Memorial Day weekend marks the date that all Northeastern gardeners plant the vegetables that can't take the cold. I say this and yet, one of my coworkers proudly announced that the mountain that our house is on the side of had snow on top of it this afternoon. Oh, well........ if we have frost or snow in the morning at least we had fun trying.

"Mommy, there is a hole in this corner that we need to fill in."

This is what happens when toddlers plant the carrots (I am going to sneak out in the middle of the night some day and thin them out, but right now he is very proud of them), he thinks that he is doing better than mommy because he has more carrots.

We have visited the garden every morning rain or shine on our way out the door to see what is going on.